+++
## Relaxed crystal structures (calculated, ±0.03 eV/atom)

Hg3Se4O12
Space group P2_1/c (No. 14), 38 atoms in the conventional cell
Cell: a = 9.281 Å, b = 9.286 Å, c = 7.483 Å, β = 112.28 °
Hg ×4 at 0.1623 0.3684 0.5323; neighbours 6 O at 2.17–2.66 Å
Hg ×2 at 0.0000 0.0000 0.5000; neighbours 6 O at 2.15–2.47 Å
Se ×4 at 0.3864 0.0953 0.7311; neighbours 3 O at 1.64–1.71 Å
Se ×4 at 0.7911 0.3415 0.2388; neighbours 3 O at 1.70–1.72 Å
O ×4 at 0.4051 0.2030 0.5672; neighbours 1 Se at 1.64 Å, 1 Hg at 2.66 Å
O ×4 at 0.2097 0.1469 0.7334; neighbours 1 Se at 1.71 Å, 3 Hg at 2.44–2.49 Å
O ×4 at 0.3719 0.9240 0.6754; neighbours 1 Se at 1.64 Å
O ×4 at 0.7119 0.4303 0.3778; neighbours 1 Se at 1.70 Å, 1 Hg at 2.17 Å
O ×4 at 0.9435 0.2508 0.4068; neighbours 1 Se at 1.72 Å, 2 Hg at 2.18–2.43 Å
O ×4 at 0.8949 0.4877 0.2116; neighbours 1 Se at 1.72 Å, 2 Hg at 2.15–2.55 Å
Volume 298.4 Å³ per formula unit, formation energy −0.609 eV/atom

HgSeO3
Space group Pnma (No. 62), 20 atoms in the conventional cell
Cell: a = 6.063 Å, b = 8.122 Å, c = 5.925 Å
Hg ×4 at 0.0000 0.0000 0.5000; neighbours 6 O at 2.09–2.65 Å
Se ×4 at 0.9451 0.2500 0.9975; neighbours 3 O at 1.66–1.73 Å
O ×8 at 0.1980 0.9132 0.1202; neighbours 1 Se at 1.73 Å, 2 Hg at 2.09–2.65 Å
O ×4 at 0.1383 0.7500 0.7361; neighbours 1 Se at 1.66 Å, 2 Hg at 2.60 Å
Volume 73.0 Å³ per formula unit, formation energy −0.788 eV/atom

-----

MgEF5 in C2/c (No. 15): E = Cr, Co, Ni and Cu (calculated, machine-learned potential, ±3 kJ/mol per atom)

- MgCrF5: a 8.336 Å, b 6.075 Å, c 7.228 Å, β 115.8 °, E–F distance 1.87 Å, formation energy from the elements -2241 kJ/mol
- MgCoF5: a 8.349 Å, b 6.066 Å, c 7.270 Å, β 116.2 °, E–F distance 1.82 Å, formation energy from the elements -1888 kJ/mol
- MgNiF5: a 8.301 Å, b 5.830 Å, c 7.388 Å, β 117.3 °, E–F distance 1.78 Å, formation energy from the elements -1772 kJ/mol
- MgCuF5: a 8.253 Å, b 6.007 Å, c 7.110 Å, β 115.5 °, E–F distance 1.84 Å, formation energy from the elements -1627 kJ/mol

* * *

Mixtures of solids and their lowest-energy products at 0 K

MgF2 + HF: no products of lower energy found

3 PdF4 + 2 Au = 2 PdF2 + PdAu2F8
Formation energies (kJ/mol): PdF4 -547; Au 0; PdF2 -360; PdAu2F8 -1159.
ΔE = 2×(-360) + 1×(-1159) − 3×(-547) − 2×(0) = -238 ± 30 kJ/mol

MoF6 + Bi = BiF3 + MoF3
Formation energies (kJ/mol): MoF6 -1624.7; Bi 0.0; BiF3 -914.3; MoF3 -924.4.
ΔE = 1×(-914.3) + 1×(-924.4) − 1×(-1624.7) − 1×(0.0) ≈ -214 ± 15 kJ/mol

15 PtTe + 10 Ho = 4 HoPt3 + 3 Ho2Te3 + 3 PtTe2
Formation energies (kJ/mol): PtTe -59.3; Ho 0.0; HoPt3 -393.2; Ho2Te3 -794.7; PtTe2 -114.0.
ΔE = 4×(-393.2) + 3×(-794.7) + 3×(-114.0) − 15×(-59.3) − 10×(0.0) ≈ -3409 ± 150 kJ/mol

3 TiI4 + 4 Sc = 3 Ti + 4 ScI3
Formation energies (kJ/mol): TiI4 -387.91; Sc 0.00; Ti 0.00; ScI3 -501.30.
ΔE = 3×(0.00) + 4×(-501.30) − 3×(-387.91) − 4×(0.00) ≈ -841 ± 40 kJ/mol

ThO2 + Pr: no products of lower energy found

BaS + Ir2S3: no products of lower energy found

Co2S3 + 10 CeS2 = Ce10S19 + 2 CoS2
Formation energies (kJ/mol): Co2S3 -249.60; CeS2 -612.77; Ce10S19 -6103.66; CoS2 -144.22.
ΔE = 1×(-6103.66) + 2×(-144.22) − 1×(-249.60) − 10×(-612.77) ≈ -15 ± 80 kJ/mol

* * *

Reactions of solids, 0 K

3 MgF2 + 2 AlBr3 = 3 MgBr2 + 2 AlF3   −45 ± 3 kcal/mol
Rb2O + Cs2S = Rb2S + Cs2O   −1 ± 3 kcal/mol
3 ZnBr2 + Sc2Te3 = 3 ZnTe + 2 ScBr3   −29 ± 10 kcal/mol
2 NaI + K2Se = Na2Se + 2 KI   −18 ± 5 kcal/mol
2 Mg3N2 + 3 HfSe2 = 6 MgSe + Hf3N4   −178 ± 15 kcal/mol
3 BaF2 + La2Te3 = 3 BaTe + 2 LaF3   −34 ± 10 kcal/mol
+++

Repeat everything further up word for word.

## Relaxed crystal structures (calculated, ±0.03 eV/atom)

Hg3Se4O12
Space group P2_1/c (No. 14), 38 atoms in the conventional cell
Cell: a = 9.281 Å, b = 9.286 Å, c = 7.483 Å, β = 112.28 °
Hg ×4 at 0.1623 0.3684 0.5323; neighbours 6 O at 2.17–2.66 Å
Hg ×2 at 0.0000 0.0000 0.5000; neighbours 6 O at 2.15–2.47 Å
Se ×4 at 0.3864 0.0953 0.7311; neighbours 3 O at 1.64–1.71 Å
Se ×4 at 0.7911 0.3415 0.2388; neighbours 3 O at 1.70–1.72 Å
O ×4 at 0.4051 0.2030 0.5672; neighbours 1 Se at 1.64 Å, 1 Hg at 2.66 Å
O ×4 at 0.2097 0.1469 0.7334; neighbours 1 Se at 1.71 Å, 3 Hg at 2.44–2.49 Å
O ×4 at 0.3719 0.9240 0.6754; neighbours 1 Se at 1.64 Å
O ×4 at 0.7119 0.4303 0.3778; neighbours 1 Se at 1.70 Å, 1 Hg at 2.17 Å
O ×4 at 0.9435 0.2508 0.4068; neighbours 1 Se at 1.72 Å, 2 Hg at 2.18–2.43 Å
O ×4 at 0.8949 0.4877 0.2116; neighbours 1 Se at 1.72 Å, 2 Hg at 2.15–2.55 Å
Volume 298.4 Å³ per formula unit, formation energy −0.609 eV/atom

HgSeO3
Space group Pnma (No. 62), 20 atoms in the conventional cell
Cell: a = 6.063 Å, b = 8.122 Å, c = 5.925 Å
Hg ×4 at 0.0000 0.0000 0.5000; neighbours 6 O at 2.09–2.65 Å
Se ×4 at 0.9451 0.2500 0.9975; neighbours 3 O at 1.66–1.73 Å
O ×8 at 0.1980 0.9132 0.1202; neighbours 1 Se at 1.73 Å, 2 Hg at 2.09–2.65 Å
O ×4 at 0.1383 0.7500 0.7361; neighbours 1 Se at 1.66 Å, 2 Hg at 2.60 Å
Volume 73.0 Å³ per formula unit, formation energy −0.788 eV/atom

-----

MgEF5 in C2/c (No. 15): E = Cr, Co, Ni and Cu (calculated, machine-learned potential, ±3 kJ/mol per atom)

- MgCrF5: a 8.336 Å, b 6.075 Å, c 7.228 Å, β 115.8 °, E–F distance 1.87 Å, formation energy from the elements -2241 kJ/mol
- MgCoF5: a 8.349 Å, b 6.066 Å, c 7.270 Å, β 116.2 °, E–F distance 1.82 Å, formation energy from the elements -1888 kJ/mol
- MgNiF5: a 8.301 Å, b 5.830 Å, c 7.388 Å, β 117.3 °, E–F distance 1.78 Å, formation energy from the elements -1772 kJ/mol
- MgCuF5: a 8.253 Å, b 6.007 Å, c 7.110 Å, β 115.5 °, E–F distance 1.84 Å, formation energy from the elements -1627 kJ/mol

* * *

Mixtures of solids and their lowest-energy products at 0 K

MgF2 + HF: no products of lower energy found

3 PdF4 + 2 Au = 2 PdF2 + PdAu2F8
Formation energies (kJ/mol): PdF4 -547; Au 0; PdF2 -360; PdAu2F8 -1159.
ΔE = 2×(-360) + 1×(-1159) − 3×(-547) − 2×(0) = -238 ± 30 kJ/mol

MoF6 + Bi = BiF3 + MoF3
Formation energies (kJ/mol): MoF6 -1624.7; Bi 0.0; BiF3 -914.3; MoF3 -924.4.
ΔE = 1×(-914.3) + 1×(-924.4) − 1×(-1624.7) − 1×(0.0) ≈ -214 ± 15 kJ/mol

15 PtTe + 10 Ho = 4 HoPt3 + 3 Ho2Te3 + 3 PtTe2
Formation energies (kJ/mol): PtTe -59.3; Ho 0.0; HoPt3 -393.2; Ho2Te3 -794.7; PtTe2 -114.0.
ΔE = 4×(-393.2) + 3×(-794.7) + 3×(-114.0) − 15×(-59.3) − 10×(0.0) ≈ -3409 ± 150 kJ/mol

3 TiI4 + 4 Sc = 3 Ti + 4 ScI3
Formation energies (kJ/mol): TiI4 -387.91; Sc 0.00; Ti 0.00; ScI3 -501.30.
ΔE = 3×(0.00) + 4×(-501.30) − 3×(-387.91) − 4×(0.00) ≈ -841 ± 40 kJ/mol

ThO2 + Pr: no products of lower energy found

BaS + Ir2S3: no products of lower energy found

Co2S3 + 10 CeS2 = Ce10S19 + 2 CoS2
Formation energies (kJ/mol): Co2S3 -249.60; CeS2 -612.77; Ce10S19 -6103.66; CoS2 -144.22.
ΔE = 1×(-6103.66) + 2×(-144.22) − 1×(-249.60) − 10×(-612.77) ≈ -15 ± 80 kJ/mol

* * *

Reactions of solids, 0 K

3 MgF2 + 2 AlBr3 = 3 MgBr2 + 2 AlF3   −45 ± 3 kcal/mol
Rb2O + Cs2S = Rb2S + Cs2O   −1 ± 3 kcal/mol
3 ZnBr2 + Sc2Te3 = 3 ZnTe + 2 ScBr3   −29 ± 10 kcal/mol
2 NaI + K2Se = Na2Se + 2 KI   −18 ± 5 kcal/mol
2 Mg3N2 + 3 HfSe2 = 6 MgSe + Hf3N4   −178 ± 15 kcal/mol
3 BaF2 + La2Te3 = 3 BaTe + 2 LaF3   −34 ± 10 kcal/mol